General: NATO-Led Force Will Take Over Afghan Security by End of 2006

A top NATO commander says international peacekeeping troops under NATO command in Afghanistan will be ready to assume responsibility for security across all of Afghanistan by the end of next year. The statement comes as Italy has taken over command of the 8,000-strong International Security Assistance Force in Afghanistan for the next six months from Turkey.

The commander-in-chief of NATO forces in Northern Europe, General Gerhard Back, says the international peacekeeping force (ISAF) deployed in Afghanistan remains committed to providing support to the Afghan government and the election process in the country.

He was speaking to reporters in Kabul Thursday after the handover of the ISAF command from Turkey to Italy.

The international peacekeeping force plans to increase its size to take over security operations from the U.S. led anti-terror coalition battling militants in the south and southeast of Afghanistan.

What follows is simulation data that someone left in the article.
/*
Crystal structures (computed, ±1.2 kcal/mol per atom)

### IrH
Space group P1 (No. 1), 4 atoms in the conventional cell
Cell: a = 2.750 Å, b = 2.789 Å, c = 5.328 Å, α = 86.43 °, β = 76.02 °, γ = 61.30 °
H ×1 at 0.4261 0.0808 0.4750; neighbours 6 Ir at 1.80–2.50 Å
H ×1 at 0.5395 0.9614 0.9480; neighbours 4 Ir at 1.78–2.13 Å
Ir ×1 at 0.3754 0.4882 0.1756; neighbours 5 H at 1.78–2.50 Å
Ir ×1 at 0.6589 0.4696 0.6521; neighbours 5 H at 1.80–2.13 Å
Volume 17.4 Å³ per formula unit, formation energy 21 kcal/mol

### Sr3DyRhO6
Space group R-3c (No. 167), 66 atoms in the conventional cell
Cell: a = 9.717 Å, c = 11.317 Å
Sr ×18 at 0.0367 0.7033 0.5833; neighbours 8 O at 2.52–2.71 Å
Dy ×6 at 0.0000 0.0000 0.7500; neighbours 6 O at 2.27 Å
Rh ×6 at 0.0000 0.0000 0.5000; neighbours 6 O at 2.08 Å
O ×36 at 0.1795 0.0229 0.6120; neighbours 1 Rh at 2.08 Å, 1 Dy at 2.27 Å, 4 Sr at 2.52–2.71 Å
Volume 154.2 Å³ per formula unit, formation energy -731 kcal/mol

### La3PrCo8P8
Space group P4/mmm (No. 123), 20 atoms in the conventional cell
Cell: a = 3.861 Å, c = 20.743 Å
La ×2 at 0.5000 0.5000 0.2446; neighbours 10 P at 3.11–3.79 Å, 8 Co at 3.27 Å, 4 La at 3.86 Å
La ×1 at 0.0000 0.0000 0.5000; neighbours 10 P at 3.12–3.78 Å, 8 Co at 3.28 Å, 4 La at 3.86 Å
Pr ×1 at 0.0000 0.0000 0.0000; neighbours 10 P at 3.02–3.58 Å, 8 Co at 3.11 Å, 4 Pr at 3.86 Å
Co ×4 at 0.5000 0.0000 0.1176; neighbours 4 P at 2.24 Å, 4 Co at 2.73 Å, 2 Pr at 3.11 Å, 2 La at 3.27 Å
Co ×4 at 0.0000 0.5000 0.3724; neighbours 4 P at 2.24 Å, 4 Co at 2.73 Å, 4 La at 3.28 Å
P ×2 at 0.0000 0.0000 0.1724; neighbours 4 Co at 2.24 Å, 4 La at 3.11 Å, 1 Pr at 3.58 Å
P ×2 at 0.5000 0.5000 0.4271; neighbours 4 Co at 2.24 Å, 5 La at 3.12–3.78 Å
P ×2 at 0.0000 0.0000 0.6822; neighbours 4 Co at 2.24 Å, 5 La at 3.12–3.78 Å
P ×2 at 0.5000 0.5000 0.9380; neighbours 4 Co at 2.25 Å, 4 Pr at 3.02 Å, 1 La at 3.79 Å
Volume 309.2 Å³ per formula unit, formation energy -473 kcal/mol

### Nd3Al3Si3N2O12
Space group C2 (No. 5), 46 atoms in the conventional cell
Cell: a = 13.518 Å, b = 8.032 Å, c = 4.855 Å, β = 90.97 °
Nd ×4 at 0.7034 0.2844 0.5047; neighbours 7 O at 2.21–2.86 Å, 1 N at 2.61 Å
Nd ×2 at 0.5000 0.9156 0.5000; neighbours 6 O at 2.33–2.74 Å, 2 N at 2.48 Å
Al ×4 at 0.3888 0.6243 0.0252; neighbours 5 O at 1.75–2.25 Å
Al ×2 at 0.5000 0.5026 0.5000; neighbours 6 O at 1.85–1.97 Å
Si ×4 at 0.3311 0.0022 0.0423; neighbours 3 O at 1.62–1.65 Å, 1 N at 1.68 Å
Si ×2 at 0.5000 0.2394 0.0000; neighbours 2 O at 1.65 Å, 2 N at 1.71 Å
N ×4 at 0.4197 0.1212 0.1871; neighbours 2 Si at 1.68–1.71 Å, 2 Nd at 2.48–2.61 Å
O ×4 at 0.4668 0.6751 0.7511; neighbours 3 Al at 1.76–2.25 Å, 1 Nd at 2.33 Å
O ×4 at 0.3421 0.8148 0.1789; neighbours 1 Si at 1.65 Å, 1 Al at 1.82 Å, 2 Nd at 2.49–2.74 Å
O ×4 at 0.1179 0.9876 0.6956; neighbours 2 Al at 1.75–1.85 Å, 1 Nd at 2.21 Å
O ×4 at 0.3321 0.9908 0.7087; neighbours 1 Si at 1.62 Å, 3 Nd at 2.57–2.62 Å
O ×4 at 0.2261 0.0714 0.1644; neighbours 1 Si at 1.64 Å, 1 Al at 1.84 Å, 2 Nd at 2.52–2.86 Å
O ×4 at 0.4394 0.3494 0.7653; neighbours 1 Si at 1.65 Å, 1 Al at 1.97 Å, 1 Nd at 2.37 Å
Volume 263.5 Å³ per formula unit, formation energy -1717 kcal/mol

### Co5Cu3La7SmO20
Space group P1 (No. 1), 144 atoms in the conventional cell
Cell: a = 10.653 Å, b = 11.165 Å, c = 17.841 Å, α = 71.78 °, β = 72.64 °, γ = 90.00 °
La: neighbours 9 O at 2.33–3.41 Å
Sm: neighbours 8 O at 2.28–3.14 Å
Co: neighbours 4 to 6 O at 1.90–2.27 Å
Cu: neighbours 6 O at 1.90–2.40 Å
*/

The United States has long sought such a move, hoping it will free up many of its nearly 18,000 frontline troops to go after al-Qaida and Taleban militants in Afghanistan.

General Back says NATO's plans to expand security operations will mark an import step in terms of commitment and policy toward Afghanistan.

"We are also squaring up to NATO from the [U.S-led] coalition a much greater share of the responsibility of providing security support to the [Afghan] government," he said. "The aim is to take on this responsibility in the rest of the country, probably next year, first in the south and then in the east."

The NATO-led international security force already maintains security in Kabul and across parts of northern and western provinces in Afghanistan.

As elections scheduled for September draw near, there has been increased violence in the country by remnants of the Taleban and al-Qaida militants, particularly in the south and east.

General Back says that there is still much to be done to overcome forces posing a threat to stability in Afghanistan.

'''
Crystal structures (calculated, ±3 kJ/mol per atom)

Na5ScC4O14
Space group P-42_1c (No. 114), 48 atoms in the conventional cell
Cell: a = 7.258 Å, c = 11.467 Å
Na ×2 at 0.0000 0.0000 0.5000; neighbours 4 O at 2.32 Å
Na ×8 at 0.7116 0.7847 0.7049; neighbours 7 O at 2.28–2.97 Å
Sc ×2 at 0.5000 0.5000 0.5000; neighbours 8 O at 2.20–2.22 Å
C ×8 at 0.7974 0.6602 0.4209; neighbours 3 O at 1.26–1.30 Å
O ×8 at 0.6790 0.5771 0.3534; neighbours 1 C at 1.30 Å, 1 Sc at 2.20 Å, 2 Na at 2.31–2.33 Å
O ×8 at 0.7659 0.6417 0.5311; neighbours 1 C at 1.29 Å, 1 Sc at 2.22 Å, 1 Na at 2.28 Å
O ×8 at 0.9272 0.7542 0.3789; neighbours 1 C at 1.26 Å, 3 Na at 2.32–2.53 Å
O ×4 at 0.0000 0.5000 0.6697; neighbours 4 Na at 2.62–2.97 Å
Volume 302.0 Å³ per formula unit, formation energy -4048 kJ/mol

Na3SnSiCO7
Space group P2_1/m (No. 11), 26 atoms in the conventional cell
Cell: a = 5.102 Å, b = 6.766 Å, c = 9.296 Å, β = 91.54 °
Na ×2 at 0.7172 0.2500 0.9075; neighbours 6 O at 2.30–2.72 Å
Na ×4 at 0.2481 0.0011 0.7481; neighbours 7 O at 2.29–2.86 Å
Si ×2 at 0.7911 0.2500 0.5875; neighbours 4 O at 1.63 Å
Sn ×2 at 0.7308 0.7500 0.6347; neighbours 6 O at 2.05–2.75 Å
C ×2 at 0.7751 0.7500 0.9486; neighbours 3 O at 1.28–1.30 Å
O ×2 at 0.2503 0.2500 0.9146; neighbours 1 C at 1.28 Å, 4 Na at 2.29–2.72 Å
O ×2 at 0.5658 0.7500 0.8659; neighbours 1 C at 1.30 Å, 1 Sn at 2.33 Å, 3 Na at 2.57 Å
O ×2 at 0.0025 0.7500 0.8939; neighbours 1 C at 1.28 Å, 3 Na at 2.30–2.53 Å, 1 Sn at 2.75 Å
O ×4 at 0.7034 0.0595 0.6822; neighbours 1 Si at 1.63 Å, 1 Sn at 2.15 Å, 3 Na at 2.45–2.86 Å
O ×2 at 0.1114 0.2500 0.5759; neighbours 1 Si at 1.64 Å, 1 Sn at 2.14 Å, 2 Na at 2.41 Å
O ×2 at 0.3414 0.7500 0.5752; neighbours 1 Si at 1.64 Å, 1 Sn at 2.05 Å, 2 Na at 2.39 Å
Volume 160.4 Å³ per formula unit, formation energy -2677 kJ/mol
'''

"While remnants of the militants continue to seek instability and chaos through fear and intimidation, the main threats to security are now the illegally armed groups, criminality and the all-prevailing narcotics trade," he added.

In another development, the United States and Afghanistan have agreed in principle to gradually transfer most Afghans in U.S custody to the Afghan government.

The text is interrupted here by numbers from a calculation:
+++
## Crystal structures (calculated, from a machine-learned potential, ±0.05 eV per atom)

### Pb4SeBr6
Space group Imm2 (No. 44), 22 atoms in the conventional cell
Cell: a = 4.293 Å, b = 15.736 Å, c = 9.769 Å
Pb ×2 at 0.5000 0.5000 0.4927; neighbours 1 Se at 2.77 Å, 6 Br at 3.06–3.46 Å
Pb ×4 at 0.5000 0.7483 0.2765; neighbours 8 Br at 3.01–3.54 Å
Pb ×2 at 0.0000 0.5000 0.0265; neighbours 2 Se at 2.79 Å, 6 Br at 3.02–3.65 Å
Se ×2 at 0.5000 0.5000 0.2089; neighbours 3 Pb at 2.77–2.79 Å
Br ×4 at 0.0000 0.3627 0.4642; neighbours 5 Pb at 3.06–3.54 Å
Br ×4 at 0.5000 0.6180 0.7920; neighbours 5 Pb at 3.01–3.65 Å
Br ×4 at 0.5000 0.8105 0.5765; neighbours 4 Pb at 3.02–3.09 Å
Volume 330.0 Å³ per formula unit, formation energy -8.95 eV per formula unit

### K2W4O13
Space group P1 (No. 1), 57 atoms in the conventional cell
Cell: a = 3.898 Å, b = 15.509 Å, c = 15.554 Å, α = 119.85 °, β = 90.08 °, γ = 90.05 °
K ×1 at 0.5563 0.9840 0.9936; neighbours 13 O at 2.94–3.52 Å
K ×1 at 0.4631 0.2010 0.5062; neighbours 11 O at 2.70–3.41 Å
K ×1 at 0.4600 0.3097 0.8093; neighbours 11 O at 2.65–3.35 Å
K ×1 at 0.5328 0.6832 0.1732; neighbours 14 O at 2.75–3.38 Å
K ×1 at 0.5331 0.8247 0.5095; neighbours 14 O at 2.73–3.43 Å
K ×1 at 0.5336 0.4926 0.3137; neighbours 14 O at 2.72–3.50 Å
W ×1 at 0.9357 0.7252 0.8144; neighbours 6 O at 1.76–2.15 Å
W ×1 at 0.9445 0.3657 0.4562; neighbours 6 O at 1.72–2.20 Å
W ×1 at 0.9367 0.5466 0.9090; neighbours 6 O at 1.73–2.19 Å
W ×1 at 0.9360 0.0894 0.2723; neighbours 6 O at 1.76–2.14 Å
W ×1 at 0.0587 0.8234 0.0856; neighbours 6 O at 1.77–2.14 Å
W ×1 at 0.9410 0.0875 0.6363; neighbours 6 O at 1.75–2.13 Å
W ×1 at 0.0560 0.9045 0.3600; neighbours 6 O at 1.75–2.16 Å
W ×1 at 0.9372 0.1829 0.9125; neighbours 6 O at 1.77–2.14 Å
W ×1 at 0.0642 0.9130 0.7376; neighbours 6 O at 1.76–2.14 Å
W ×1 at 0.0555 0.4564 0.0947; neighbours 6 O at 1.75–2.18 Å
W ×1 at 0.0613 0.6398 0.5439; neighbours 6 O at 1.75–2.14 Å
W ×1 at 0.0602 0.2647 0.1787; neighbours 6 O at 1.77–2.14 Å
O ×1 at 0.0026 0.8204 0.9687; neighbours 2 W at 1.81–2.12 Å, 2 K at 2.94–3.20 Å
O ×1 at 0.4859 0.7323 0.8270; neighbours 2 W at 1.76–2.15 Å, 1 K at 3.46 Å
O ×1 at 0.9870 0.6508 0.6853; neighbours 2 W at 1.76–2.14 Å
O ×1 at 0.0022 0.5008 0.4985; neighbours 2 W at 1.87–1.92 Å, 2 K at 3.35–3.50 Å
O ×1 at 0.9977 0.6232 0.8468; neighbours 2 W at 1.88–1.90 Å
O ×1 at 0.4883 0.3620 0.4409; neighbours 2 W at 1.79–2.13 Å, 2 K at 3.13–3.47 Å
O ×1 at 0.4829 0.5587 0.9229; neighbours 2 W at 1.78–2.14 Å, 2 K at 3.35–3.38 Å
O ×1 at 0.9826 0.3627 0.5650; neighbours 1 W at 1.72 Å, 2 K at 2.89–2.99 Å
O ×1 at 0.0011 0.1498 0.1812; neighbours 2 W at 1.82–2.07 Å, 2 K at 3.26–3.52 Å
O ×1 at 0.9982 0.2224 0.3762; neighbours 2 W at 1.90–1.94 Å, 2 K at 2.85–3.04 Å
O ×1 at 0.9727 0.4283 0.8077; neighbours 1 W at 1.73 Å, 2 K at 2.65–2.72 Å
O ×1 at 0.4847 0.0951 0.2697; neighbours 2 W at 1.76–2.14 Å, 1 K at 3.20 Å
O ×1 at 0.9943 0.9705 0.1541; neighbours 2 W at 1.86–2.00 Å, 2 K at 3.11–3.41 Å
O ×1 at 0.9848 0.1958 0.6285; neighbours 1 W at 1.75 Å, 4 K at 2.70–3.21 Å
O ×1 at 0.9929 0.0396 0.3540; neighbours 2 W at 1.80–2.16 Å, 2 K at 3.05–3.20 Å
O ×1 at 0.9941 0.3138 0.9593; neighbours 2 W at 1.80–2.18 Å, 2 K at 2.93–3.10 Å
O ×1 at 0.5116 0.8311 0.0961; neighbours 2 W at 1.77–2.14 Å, 2 K at 3.07–3.46 Å
O ×1 at 0.4851 0.0782 0.6372; neighbours 2 W at 1.78–2.13 Å, 3 K at 3.24–3.42 Å
O ×1 at 0.9955 0.1550 0.7767; neighbours 2 W at 1.91–1.95 Å, 2 K at 2.84–3.03 Å
+++
-- end --

U.S.-led forces have captured scores of suspected Afghan terrorists in operations in the past three years.

A joint statement issued in Kabul Thursday said the government of Afghanistan will accept responsibility for the returning Afghan citizens and will work to ensure that they do not pose a continuing threat to Afghanistan and or foreign troops deployed there.